Keep only the lines further down with "the".

+++
Relaxed crystal structures (computed, from a machine-learned potential, ±0.7 kcal/mol per atom)

### Cs2Te4O9
Space group I-42d (No. 122), 120 atoms in the conventional cell
Cell: a = 10.671 Å, c = 20.345 Å
Cs ×8; neighbours 12 O at 3.21–3.76 Å
Cs ×8; neighbours 9 O at 3.08–3.62 Å
Te ×16; neighbours 4 O at 1.85–2.28 Å
Te ×16; neighbours 4 O at 1.83–2.37 Å
O ×16; neighbours 1 Te at 1.83 Å, 3 Cs at 3.19–3.74 Å
O ×16; neighbours 2 Te at 1.87–2.28 Å, 2 Cs at 3.21–3.62 Å
O ×16; neighbours 2 Te at 1.85–2.37 Å, 2 Cs at 3.08–3.76 Å
O ×16; neighbours 2 Te at 1.95–2.01 Å, 2 Cs at 3.14–3.30 Å
O ×8; neighbours 2 Te at 1.96 Å, 3 Cs at 3.12–3.57 Å
Volume 289.6 Å³ per formula unit, formation energy −482 kcal/mol

### Sr2MgCu2SmTaO8
Space group Cm (No. 8), 30 atoms in the conventional cell
Cell: a = 26.520 Å, b = 3.917 Å, c = 3.971 Å, β = 94.52 °
Sr ×2; neighbours 5 O at 2.55–2.60 Å
Sr ×2; neighbours 11 O at 2.69–3.07 Å
Sm ×2; neighbours 8 O at 2.44–2.55 Å
Mg ×2; neighbours 3 O at 2.03 Å
Ta ×2; neighbours 6 O at 1.85–2.12 Å
Cu ×2; neighbours 4 O at 1.96–1.99 Å
Cu ×2; neighbours 5 O at 1.96–2.33 Å
O ×2; neighbours 2 Cu at 1.96 Å, 2 Sm at 2.54 Å, 2 Sr at 2.56–2.58 Å
O ×2; neighbours 2 Cu at 1.99 Å, 2 Sm at 2.48 Å, 2 Sr at 2.60 Å
O ×2; neighbours 2 Cu at 1.96 Å, 2 Sm at 2.44 Å, 2 Sr at 2.69–2.80 Å
O ×2; neighbours 2 Cu at 1.98 Å, 2 Sm at 2.44 Å, 2 Sr at 2.70 Å
O ×2; neighbours 2 Ta at 1.85–2.12 Å, 2 Sr at 3.05 Å
O ×2; neighbours 2 Ta at 1.98 Å, 1 Mg at 2.03 Å, 1 Sr at 3.07 Å
O ×2; neighbours 1 Ta at 1.88 Å, 1 Cu at 2.33 Å, 4 Sr at 2.69–2.98 Å
O ×2; neighbours 2 Mg at 2.04 Å, 1 Ta at 2.09 Å, 1 Sr at 2.55 Å
Volume 205.6 Å³ per formula unit, formation energy −856 kcal/mol

* * *

Relaxed crystal structures (±0.03 eV per atom)

### EuVO3
Space group P2_1/c (No. 14), 20 atoms in the conventional cell
Cell: a = 7.579 Å, b = 5.347 Å, c = 5.611 Å, β = 90.12 °
Eu ×4 at 0.7499 0.9845 0.0618
V ×2 at 0.5000 0.5000 0.0000
V ×2 at 0.0000 0.5000 0.0000
O ×4 at 0.2502 0.5961 0.0304
O ×4 at 0.0491 0.2000 0.1947
O ×4 at 0.4497 0.1918 0.2043
Volume 56.9 Å³ per formula unit, formation energy -15.38 eV per formula unit

### Eu5B3ClO9
Space group C222_1 (No. 20), 72 atoms in the conventional cell
Cell: a = 9.948 Å, b = 14.154 Å, c = 7.371 Å
Eu ×4 at 0.2378 0.0000 0.0000
Eu ×8 at 0.8680 0.8725 0.0605
Eu ×4 at 0.5000 0.8646 0.2500
Eu ×4 at 0.5000 0.1374 0.2500
B ×8 at 0.6981 0.2875 0.0305
B ×4 at 0.6293 0.0000 0.0000
Cl ×4 at 0.5000 0.5500 0.2500
O ×4 at 0.4897 0.0000 0.0000
O ×8 at 0.3317 0.8085 0.9908
O ×8 at 0.6466 0.8003 0.0111
O ×8 at 0.3043 0.0006 0.6634
O ×8 at 0.6186 0.3532 0.1158
Volume 259.5 Å³ per formula unit, formation energy -56.99 eV per formula unit

### CrSO4
Space group Pnma (No. 62), 24 atoms in the conventional cell
Cell: a = 8.525 Å, b = 6.933 Å, c = 4.902 Å
Cr ×4 at 0.0000 0.0000 0.5000
S ×4 at 0.6855 0.7500 0.4604
O ×4 at 0.8628 0.7500 0.4531
O ×8 at 0.6353 0.9257 0.3207
O ×4 at 0.8683 0.2500 0.2419
Volume 72.4 Å³ per formula unit, formation energy -10.51 eV per formula unit


# Crystal structures (computed, ±0.04 eV/atom)

PaBr5
Space group P2_1/c (No. 14), 24 atoms in the conventional cell
Cell: a = 8.443 Å, b = 11.124 Å, c = 12.045 Å, β = 133.17 °
Pa ×4 at 0.7211 0.6393 0.1669; neighbours 6 Br at 2.63–2.88 Å
Br ×4 at 0.6929 0.8748 0.1454; neighbours 1 Pa at 2.63 Å
Br ×4 at 0.3129 0.8816 0.3571; neighbours 2 Pa at 2.87 Å
Br ×4 at 0.0966 0.8754 0.9497; neighbours 1 Pa at 2.63 Å
Br ×4 at 0.4984 0.8740 0.7468; neighbours 1 Pa at 2.64 Å
+++

Space group I-42d (No. 122), 120 atoms in the conventional cell
Space group Cm (No. 8), 30 atoms in the conventional cell
Space group P2_1/c (No. 14), 20 atoms in the conventional cell
Space group C222_1 (No. 20), 72 atoms in the conventional cell
Space group Pnma (No. 62), 24 atoms in the conventional cell
Space group P2_1/c (No. 14), 24 atoms in the conventional cell